The prospect of higher insurance and security costs resulting from the terrorist attacks pose a threat to European regional airlines' bottom line

Knowing a recession was at hand, Augsburg Airways president Olaf Dlugi approved changes in the German regional airline's strategic direction four months ago in order to better weather the downturn.

Deciding to sell three of its 50-seat aircraft and leasing an additional aircraft were key points of Augsburg's revised strategy to stay financially viable for the foreseeable future. "We had had a strong growth plan. We decided four months ago to not continue with that," says Dlugi. That decision may resonate especially strongly in Augsburg's future, in the aftermath of the 11 September terrorist attacks on the USA. "We're lucky we made that decision," Dlugi says. "Today we're convinced that it was the right decision."

As much of the aviation industry reels from the attacks' crippling assaults on life, property and financial equanimity, Europe's regional airlines find themselves on what they believe is far swampier ground than their major international counterparts. None has yet announced such drastic cost-cutting measures related to the terrorism as those revealed by British Airways, however.

The regionals have fewer and shorter routes than the major airlines, fewer employees and large aircraft, and lower operating costs, but the prospect of higher insurance and security costs resulting from the attacks pose greater threats to the regionals' bottom line.

Further, many regional airline operators believe they have less to gain, and much to lose, if governments step in to help subsidise majors through the crisis. They fear that majors which were already perched precariously on the brink of financial ruin before 11 September will use the aftermath of the terrorist attacks as an excuse to seek government aid to boost their sagging fortunes. "We need a solution where small companies can survive as well," says Dlugi.

Dlugi will be among the representatives of about 50 of the European Regions Airline Association (ERA)'s 80 member airlines attending the organisation's annual convention from 10-12 October in Athens, where such issues will top the agenda.

Anticipated after-effects will include passenger shortfalls and restoring travellers' confidence in air transport which, predicts ERA director general Mike Ambrose, "will lead to encouragement to lower fares to promote air travel at a time in which we'll likely be incurring higher costs. So the management of cash flow, the abandonment of development plans for now, and the stabilisation of the industry's economic position will dominate the conference."

Ambrose and other representatives of the regional airline industry are already calling for Europe's governments to pick up the tab for any mandated aviation security increase resulting from the terrorist assaults. Also high on the list of requests to the governments is some form of long-term assistance with insurance underwriters' proposed imposition of a $1.25 per passenger supplement that was to take effect from 1 October, which would be collected quarterly in advance. Such costs, the ERA and its members point out, would have to be passed on to passengers - and higher fares are likely neither to win passenger plaudits nor encourage more travel in the current climate.

Policy protection

____________
Calculated conformers (gas phase, atoms numbered as in the SMILES, hydrogens last, ±0.1 kcal/mol)

BC[SiH3]:

| conformer | shape | relative energy (kcal/mol) |
| --- | --- | --- |
| 1 | H4-B1-C2-Si3 -88° | 0.00 |
| 2 | H4-B1-C2-Si3 0° | 4.73 |

BC[Si](C)(C)C:

| conformer | shape | relative energy (kcal/mol) |
| --- | --- | --- |
| 1 | H7-B1-C2-Si3 -88°; B1-C2-Si3-C4 -180° | 0.00 |
| 2 | H7-B1-C2-Si3 -180°; B1-C2-Si3-C4 60° | 5.48 |

BCc1ccc(C#N)cc1:

| conformer | shape | relative energy (kcal/mol) |
| --- | --- | --- |
| 1 | H11-B1-C2-C3 86°; B1-C2-C3-C4 -88° | 0.00 |
| 2 | H11-B1-C2-C3 0°; B1-C2-C3-C4 -89° | 0.63 |

BCc1ccc(C)cc1:

| conformer | shape | relative energy (kcal/mol) |
| --- | --- | --- |
| 1 | H10-B1-C2-C3 87°; B1-C2-C3-C4 88° | 0.00 |
| 2 | H10-B1-C2-C3 179°; B1-C2-C3-C4 -89° | 1.77 |

BCc1ccc(OC)cc1:

| conformer | shape | relative energy (kcal/mol) |
| --- | --- | --- |
| 1 | H11-B1-C2-C3 -86°; B1-C2-C3-C4 -87°; C5-C6-O7-C8 -2° | 0.00 |
| 2 | H11-B1-C2-C3 -2°; B1-C2-C3-C4 -89°; C5-C6-O7-C8 179° | 2.28 |

BCc1ccncc1:

| conformer | shape | relative energy (kcal/mol) |
| --- | --- | --- |
| 1 | H9-B1-C2-C3 -87°; B1-C2-C3-C4 -88° | 0.00 |
| 2 | H9-B1-C2-C3 0°; B1-C2-C3-C4 -89° | 0.41 |
____________
(end of the data)

"It's the governments' policies that are the targets. Why should air passengers pay to protect politics?" Ambrose says of increased security and its costs. "Why should air passengers have to pay for additional security when it has been so aptly demonstrated that those measures are designed to protect not just those people in the air but people on the ground? And if you think that you're going to cure the worldwide terrorist problem by curing airline security, you've misunderstood the question."

Intensified scrutiny of passengers and baggage at airports is also creating practical problems for regional airlines - particularly at those airports where sufficient high-tech security equipment is lacking and manual inspections must be carried out. Antonis Simigdalas, chief operating officer for Greece's Aegean Airlines, reports "a significant increase in ground time - up to 50% more. If you expand that into 12-15 trips per aircraft per day, it affects the schedule."

Computed bond dissociation enthalpies of O=CCCc1cccc(C2CC2)c1 (gas phase, 298.15 K, ±0.02 eV)

bond	radicals formed	bond dissociation enthalpy (eV)
C-H	O=CCCc1[c]c(C2CC2)ccc1 + [H]	4.922
C-H	O=CCCc1[c]ccc(C2CC2)c1 + [H]	4.886
C-C	O=CCCc1c[c]ccc1 + [CH]1CC1	4.876
C-H	O=CCCc1c[c]cc(C2CC2)c1 + [H]	4.870
C-H	O=CCCc1cc[c]c(C2CC2)c1 + [H]	4.868
C-H	O=CCCc1cccc(C2[CH]C2)c1 + [H]	4.726
C-C	[CH2]CC=O + [c]1cccc(C2CC2)c1	4.441
C-H	O=CCCc1cccc([C]2CC2)c1 + [H]	4.228
C-H	O=C[CH]Cc1cccc(C2CC2)c1 + [H]	3.953
C-H	O=[C]CCc1cccc(C2CC2)c1 + [H]	3.854
C-H	O=CC[CH]c1cccc(C2CC2)c1 + [H]	3.841
C-C	[CH]=O + [CH2]Cc1cccc(C2CC2)c1	3.647
C-C	[CH2]C=O + [CH2]c1cccc(C2CC2)c1	3.068

Higher numbers of both no-shows and unplanned travels have been in evidence at Aegean's travel counters since what Simigdalas calls "black Tuesday". "But we have not been able to identify a new pattern of the demand," Simigdalas says. "Overall, though, we've had a reduction of 8-10% in passenger traffic." That its passenger traffic has not fallen further is due, he suggests, to Aegean's considerable number of routes between islands, between which there is no means of fast surface transportation.

A few regional airlines may actually experience a measure of comparative good fortune through the crisis despite the general atmosphere of loss and uncertainty. For instance, Denmark's Cimber Air, a franchisee of both Lufthansa and SAS, could conceivably benefit if its partners with their large aircraft, find passenger traffic falls below acceptable levels on certain routes. "I don't know when that will happen or if that will happen," says president and chief executive (CEO) Jorgen Nielsen. He adds that much of the uncertainty will remain until the world knows fully the extent of retaliation to be taken for the attacks. "I think everyone is waiting for something else to happen to close the gap."

Independent regional airlines may be less hard hit by the crisis than their counterparts with close links to major airlines. ERA's Ambrose says: "If a regional has close ties with a major, and the major is in financial trouble, for example, the regional will go down with it. The independent regionals, with their own corporate identity on their tails, will therefore be at an advantage."

Dlugi of Augsburg Airways, which is owned by Lufthansa, concedes: "This is a tough question." However, he acknowledges that Augsburg, which has experienced about a 20% decline on Germany-UK routes since 11 September, has seen "no negative effect at all on flights under our own brand. The negative effects are all on Lufthansa flight numbers. We don't know why this is the case."

Quick to adapt

Independence frees British European to adapt quickly to market changes, says managing director Jim French, as it did on 20 September in picking up two new routes when fellow regional Gill Airways called it quits. "At times, you need to be extremely flexible in your approach without the burden of a decision process" that involves numerous committees and boards, French says. Depending on how the current drama plays out, and if other airlines must also call it a day, that independence could again serve British European well by allowing the airline to quickly "look at our existing structure, and switch resources from a weak route to a more beneficial one".

Chairman of Lisbon-based Portugalia, Joao Fonseca, says that the loss of passenger confidence "has not come at a very good moment" as the carrier struggles in what has been a difficult year. "We have witnessed a drop of around 25-30%, but I would also say that the market in general is not having a very good time," he says. He is coy as to whether any redundancies will be necessary among the 1,000 staff or indeed, if capacity issues will have to be addressed. "We are evaluating trends," he says.


In France, a major restructuring already underway in both fleet and personnel terms at Air Littoral has meant that the carrier has weathered the worst of the fallout from the US attacks so far, although it has lobbied the French Government for financial assistance. Any aid - if it comes - is as yet unspecified but Air Littoral has proposed a reduction in social taxes, company taxes or airport fees to alleviate the economic pressure. The French Government has yet to come to any firm conclusions.

"We've had a drop of 10-15% in traffic after the 11 September events as a result of a great number of cancellations and no-shows," Air Littoral says.

Newly incorporated into Air France, Regional Airlines says it has noticed "a major effect" on passenger numbers, given that part of its role is to feed into the parent. "However," says chairman and CEO Jacques Banquier, "this factor was limited by the fact that we operate a significant amount of cross-country routes within France but we are [nonetheless] 5% down."

Banquier says the airline will emphasise promoting its winter timetable, adding: "Who know what will happen?"

Finland's Air Botnia says it is continuing with fleet modernisation plans, replacing its five Saab 340s and six Fokker F28s with five Saab 2000s and five BAE Systems RJ85 aircraft. Air Botnia, which says it has not experienced "a rush to cancel", hopes to still break even by year's end in the face of tough trading conditions.

Luxembourg's Luxair is 2% down on normal traffic levels for scheduled passengers, having recovered from a 30% drop in the immediate aftermath of events in the USA.

Augsburg's Dlugi predicts that the financial hangover of the events of 2001 will last at least "a year or two". For the foreseeable future, most airlines will have to put aside any thoughts of expansion, adds Aegean's Simigdalas. He sums up the most pressing issue in one word: "Survival".

Source: Flight International